March 27, 2025
Important Questions to Consider while Creating a Last Will and Testament

A Last Will and Testament is a legal document that allows you to state what happens to your property after you die. This document is usually written before you die and signed by you and your attorney. It states who gets your property and where it goes. It also states who gets any debts owed to you.

It is a good idea to create a last will and testament in Florida beforehand, much before you feel that your final call has come. This can ensure that you are able to take decisions in a clear head, with all your mental faculties still intact, and having the ability to distribute your assets properly between all those people matter in your life.

Top Questions to Consider While Writing a Last Will and Testament

When writing your last will and testament, you should consider the following:

a. Who gets your property? Do you want your spouse to inherit everything? Or would you rather leave some of your property to your children?
b. Where does your property go? Do you want your home to go to your son or daughter? Or maybe you’d prefer to give your house to your grandchildren.
c. Are you leaving anything else to anyone else? Maybe you’d like to leave something to your church or charity.
d. How much money do you want to leave to someone? Is it enough to pay off their debt? Or perhaps you’d like to leave them a large sum of money. This should be mentioned in your last will and testament form.
e. Do you want to name someone executor of your estate? An executor is responsible for managing your affairs while you are gone. They are usually paid a fee for this service.
f. Do you want to change your will at any time? For example, if you decide to move to another city, you may want to update your will to reflect this new address.
Should You Write Your Own Will? | The Motley Fool

It is important to remember that if you create a new Last Will and Testament, you have to cancel the previous one and obliterate it, so as to prevent any confusion at a later point of time.

Last Will & Testament versus Power of Attorney and Trusts

People often tend to confuse between Trusts, Power of Attorney and Last Will & Testament.

A last will and testament is a legal document written by a person before they die. This document states what happens after the person dies and their assets are distributed among their beneficiaries. A last will and testament is usually prepared by a lawyer and signed by the testator.

On the other hand, a Power of attorney is a legal document that allows someone to act on behalf of another person. The authority granted under this document may vary from state to state. However, generally speaking, the holder of the power of attorney is authorized to take certain actions on behalf of the principal.

Trusts are legal documents used to hold property while someone else manages it. They are often used to protect family members from being sued for debts incurred by the deceased.

Exercise:
Starting at the line with "4,C1-C2-C3-C4 -68°;", write out the rest of the lines further on.

Given:
____________
## Conformers, computed (isolated molecules, atoms numbered as in the SMILES, hydrogens last, ±0.004 eV)

### N#C[C@](O)(CCl)CCCO

conformer,shape,relative energy (eV)
1,C2-C3-O4-H11 55°; C2-C3-C5-Cl6 -64°; C2-C3-C7-C8 -80°; C3-C7-C8-C9 55°; C7-C8-C9-O10 -78°; hydrogen bond O4-H···O10 1.87 Å,0.000
2,C2-C3-O4-H11 69°; C2-C3-C5-Cl6 -58°; C2-C3-C7-C8 -51°; C3-C7-C8-C9 -75°; C7-C8-C9-O10 72°; hydrogen bond O4-H···O10 1.75 Å,0.019
3,C2-C3-O4-H11 -67°; C2-C3-C5-Cl6 66°; C2-C3-C7-C8 -46°; C3-C7-C8-C9 -56°; C7-C8-C9-O10 -52°; hydrogen bond O10-H···O4 2.13 Å,0.060
4,C2-C3-O4-H11 -68°; C2-C3-C5-Cl6 65°; C2-C3-C7-C8 -59°; C3-C7-C8-C9 -176°; C7-C8-C9-O10 -60°,0.084
5,C2-C3-O4-H11 -67°; C2-C3-C5-Cl6 64°; C2-C3-C7-C8 -174°; C3-C7-C8-C9 178°; C7-C8-C9-O10 63°,0.126

### S[C@]1(Cc2ccc3c4c(cnc3c2)CCSC4)CCCCOC1

conformer,shape,relative energy (eV)
1,H24-S1-C2-C3 54°; S1-C2-C3-C4 -68°; C2-C3-C4-C5 -87°,0.000
2,H24-S1-C2-C3 -69°; S1-C2-C3-C4 -70°; C2-C3-C4-C5 -94°,0.023
3,H24-S1-C2-C3 56°; S1-C2-C3-C4 58°; C2-C3-C4-C5 -89°,0.043
4,H24-S1-C2-C3 175°; S1-C2-C3-C4 178°; C2-C3-C4-C5 -82°,0.050
5,H24-S1-C2-C3 56°; S1-C2-C3-C4 -68°; C2-C3-C4-C5 -89°,0.088

### C=Cc1cc(N)oc1NC(C)=O

conformer,shape,relative energy (eV)
1,C1-C2-C3-C4 1°; C4-C5-N6-H17 23°; O7-C8-N9-C10 -87°; C8-N9-C10-C11 -5°,0.000
2,C1-C2-C3-C4 -3°; C4-C5-N6-H17 -21°; O7-C8-N9-C10 -82°; C8-N9-C10-C11 172°,0.082
3,C1-C2-C3-C4 3°; C4-C5-N6-H17 19°; O7-C8-N9-C10 82°; C8-N9-C10-C11 -174°,0.083
4,C1-C2-C3-C4 1°; C4-C5-N6-H17 -152°; O7-C8-N9-C10 88°; C8-N9-C10-C11 -178°,0.109

### CC(=O)[C@H](Br)CCC(C)(C)C

conformer,shape,relative energy (eV)
1,C1-C2-C4-Br5 -79°; C2-C4-C6-C7 -70°; C4-C6-C7-C8 180°; C6-C7-C8-C9 -62°,0.000
2,C1-C2-C4-Br5 -74°; C2-C4-C6-C7 -174°; C4-C6-C7-C8 -179°; C6-C7-C8-C9 -178°,0.015
3,C1-C2-C4-Br5 71°; C2-C4-C6-C7 -170°; C4-C6-C7-C8 -178°; C6-C7-C8-C9 -58°,0.027
4,C1-C2-C4-Br5 20°; C2-C4-C6-C7 59°; C4-C6-C7-C8 175°; C6-C7-C8-C9 -64°,0.051

### CC[C@H](C)[C@H](N)c1ccc2ccccc2c1

conformer,shape,relative energy (eV)
1,C1-C2-C3-C4 66°; C2-C3-C5-N6 -55°; C3-C5-N6-H27 -177°; C3-C5-C7-C8 67°,0.000
2,C1-C2-C3-C4 -63°; C2-C3-C5-N6 -170°; C3-C5-N6-H27 60°; C3-C5-C7-C8 -90°,0.004
3,C1-C2-C3-C4 -168°; C2-C3-C5-N6 -172°; C3-C5-N6-H27 175°; C3-C5-C7-C8 85°,0.012
4,C1-C2-C3-C4 -68°; C2-C3-C5-N6 -60°; C3-C5-N6-H27 -179°; C3-C5-C7-C8 63°,0.021
5,C1-C2-C3-C4 69°; C2-C3-C5-N6 -50°; C3-C5-N6-H27 -58°; C3-C5-C7-C8 -107°,0.055

### C=C(C)C(=O)CCC(=O)C#CC

conformer,shape,relative energy (eV)
1,C1-C2-C4-O5 176°; C2-C4-C6-C7 -169°; C4-C6-C7-C8 69°; C6-C7-C8-O9 9°,0.000
2,C1-C2-C4-O5 -177°; C2-C4-C6-C7 175°; C4-C6-C7-C8 -70°; C6-C7-C8-O9 -13°,0.000
3,C1-C2-C4-O5 180°; C2-C4-C6-C7 -180°; C4-C6-C7-C8 179°; C6-C7-C8-O9 0°,0.017
4,C1-C2-C4-O5 -179°; C2-C4-C6-C7 84°; C4-C6-C7-C8 -178°; C6-C7-C8-O9 5°,0.085
____________

Solution:
4,C1-C2-C3-C4 -68°; C2-C3-C5-N6 -60°; C3-C5-N6-H27 -179°; C3-C5-C7-C8 63°,0.021
5,C1-C2-C3-C4 69°; C2-C3-C5-N6 -50°; C3-C5-N6-H27 -58°; C3-C5-C7-C8 -107°,0.055

### C=C(C)C(=O)CCC(=O)C#CC

conformer,shape,relative energy (eV)
1,C1-C2-C4-O5 176°; C2-C4-C6-C7 -169°; C4-C6-C7-C8 69°; C6-C7-C8-O9 9°,0.000
2,C1-C2-C4-O5 -177°; C2-C4-C6-C7 175°; C4-C6-C7-C8 -70°; C6-C7-C8-O9 -13°,0.000
3,C1-C2-C4-O5 180°; C2-C4-C6-C7 -180°; C4-C6-C7-C8 179°; C6-C7-C8-O9 0°,0.017
4,C1-C2-C4-O5 -179°; C2-C4-C6-C7 84°; C4-C6-C7-C8 -178°; C6-C7-C8-O9 5°,0.085